Saturday, August 14, 2010

What to do when you're bored.

I am bored a lot. So I don't know what to do sometimes. I usually go on but sometimes there is nothing to do on there. So here are some other thing you can do when you are bored.
You can start a blog on You can have a water gargling contest. You can roller blade. You can play woofle ball. You can go on a walk. You can look up chuck norris google search. You can follow this blog. :) You can write a poem. You can go play golf. You can make an instrument out of stuff. You can take pictures of stuff. You can start a party, (if you're allowed to.)
You can make a building out of popsicle sticks and glue.
If you don't want to do any of that then your out of luck.


Friday, August 13, 2010

Snoopy... Bored post

I love Snoopy. I am bored right now so I am just going to write about tv and stuff. What's your favorite tv show? Mine is Glenn Beck. Watch Glenn Beck at 5:00PM on weekdays. On FOX News. Go to! Comment what your favorite tv show is.

Pasted in at this point: simulation data
~~~
# Bond lengths and angles of NCc1ccccc1OCc1c[nH]cc1[N+](=O)[O-] (calculated, isolated molecules, atoms numbered as in the SMILES, hydrogens last)

| bond | length (Å) |
| --- | --- |
| N1-C2 | 1.466 |
| C2-C3 | 1.507 |
| C3:C4 | 1.387 |
| C4:C5 | 1.395 |
| C5:C6 | 1.385 |
| C6:C7 | 1.396 |
| C7:C8 | 1.389 |
| C8-O9 | 1.365 |
| O9-C10 | 1.417 |
| C10-C11 | 1.490 |
| C11:C12 | 1.371 |
| C12:N13 | 1.375 |
| N13:C14 | 1.354 |
| C14:C15 | 1.375 |
| C15-N16 | 1.427 |
| N16=O17 | 1.229 |
| N16-O18 | 1.224 |
| C8:C3 | 1.403 |
| C15:C11 | 1.422 |

| angle | value (degrees) |
| --- | --- |
| N1-C2-C3 | 115.2 |
| C2-C3-C4 | 122.3 |
| C2-C3-C8 | 119.4 |
| C4-C3-C8 | 118.3 |
| C3-C4-C5 | 121.4 |
| C4-C5-C6 | 119.4 |
| C5-C6-C7 | 120.6 |
| C6-C7-C8 | 119.2 |
| C7-C8-O9 | 124.1 |
| C7-C8-C3 | 121.2 |
| O9-C8-C3 | 114.7 |
| C8-O9-C10 | 117.6 |
| O9-C10-C11 | 106.4 |
| C10-C11-C12 | 126.3 |


A relaxed molecule: calculated positions (Å); atoms in the order of the SMILES, hydrogens last

# O=N[C@H](C[SiH3])c1ccc(F)cc1

Double bond: O1=N2
Aromatic bonds: C6:C7, C6:C12, C7:C8, C8:C9, C9:C11, C11:C12

Angles: O1–N2–C3 113°, N2–C3–C4 106°, N2–C3–C6 108°, C4–C3–C6 114°, C3–C4–Si5 113°, C3–C6–C7 120°, C3–C6–C12 121°, C7–C6–C12 119°, C6–C7–C8 121°, C7–C8–C9 118°, C8–C9–F10 119°, C8–C9–C11 122°, F10–C9–C11 119°, C9–C11–C12 119°, C6–C12–C11 121°

C3 [C@H]: H13, C4, C6 anticlockwise seen from N2

atom x y z
O1 0.310 2.798 2.251
N2 -0.127 1.695 2.042
C3 -0.214 1.356 0.580
C4 -1.704 1.282 0.248
Si5 -2.037 0.822 -1.544
C6 0.513 0.059 0.366
C7 1.563 -0.013 -0.547
C8 2.222 -1.213 -0.788
C9 1.818 -2.334 -0.088
F10 2.446 -3.499 -0.313
C11 0.792 -2.298 0.839
C12 0.140 -1.093 1.061
H13 0.268 2.165 0.027
H14 -2.187 0.549 0.899
H15 -2.170 2.248 0.457
H16 -3.480 0.958 -1.816
H17 -1.288 1.736 -2.429
H18 -1.618 -0.564 -1.819
H19 1.868 0.878 -1.081
H20 3.033 -1.284 -1.497
H21 0.517 -3.198 1.369
H22 -0.660 -1.048 1.787
~~~
(end of the data)

The truth is, I just wanted to put up some pictures of Snoopy. But my favorite show really is glenn beck. Am I allowed to post his link? Oh well, can only do good :)


Please explain it to me

I don't understand why people like celebrities. Like movie star celebrities, not like Obama celebrities. (Although, I don't understand why people like Obama either.) Movie stars and singers like Lady Gaga or Miley Cyrus. Miley Cyrus is a straight out wac-job. She is a teenager that pole dances to a song about a party in America, on top of a ice cream stand, barely covered in clothes, while kids are in the room. Who does that? And her dad doesn't mind because "She's an entertainer." I don't know who was entertained by that performance. I was kinda disturbed. Please explain it to me why you would want to humiliate yourself like that? Because, I don't understand at all. And in her new song, "Can't be tamed," she says she can't be changed. If you cannot change from that, then Oh Dear Lord, there is something wrong with this country. Please explain to me why you would want your fans who are younger than 13 would want to see that? Why would ANYONE want to see that? Remember when even shaking your hips was very inopropriate! Well I can't remember that, I wasn't alive but I know! Jeez. Things have gone wrong. What ever happened to God in this country? Now they are trying to build a mosque 2 blocks away from ground zero? Sigh...



Sometimes, computers are the most frustrating things in the entire world. Except for terrorists of course. An big government, and... well maybe not THE most frustrating thing in the world, but you get the point. The worst thing that makes computers frustrating is when they are SLOW. Oh, I cannot stand slow computers. Well, if I can't stand them, I must be sitting... all the time. Because I bet you a penny, I have the slowest computers on the face of the planet. It took like 2 minutes to get to this page... grr. My family needs new computers. The 2nd most annoying thing, when you can't find what you are looking for on the internet. What if you have to do a report on something, and you can't find info about that topic online? You have to go through books, and books are not bad at all, and you should use books for reports, but you can use computers too! And 3rd, prices. I hate spending $1,499 dollars for a computer. Everyone hates to spend that kind of money. :( Sigh... my one computer is being fixed right now!!!! I excited to get it back. It's gonna be soooooo fast!!!!


Friday, July 16, 2010

New Penn State Gymnastics Coach?? PT 1

I don't get it. Penn State just hired the gymnastics coaches from Auburn Jeff and Rachelle Thompson to be the coaches. What was PSU thinking??? They have been to maybe 3 national championships in the past 10 years. Penn State called UCLA's coach Valorie Kondos asking what she thinks about married coaches. Not specifically the Thompson's. Kondos was thinking that they were talking about Mark and Renee Cook. Not the Thompson's. They were WORSE than Penn State was in the past years. PSU didn't even call Renee Cook to offer her the job... NOT EVEN TO ASK QUESTIONS. Cook was a PSU alum. And she has done a great job with the Arkansas Program.
How is Jeff going to fit in in Central Pennsylvania? He wears cowboy boots and a really big belt buckle to meets. Tim Curly (Athletic Director for PSU) says "Jeff has been very successful in his time at Auburn, as well as the club level." They have NOT made it to nationals in 5 darn years! Did Penn State even find out any information about them at all? Did they know that they were 1 year away from getting fired? And club gymnastics is absolutely nothing like college gymnastics. PSU knows nothing about college gymnastics and they don't care. View Part 2